Image of The BandyWorks leadership survey polled c-store operators who provided their top 6 c-store store staff talks. These c-store managers push themselves to find the best ways to build relationship

Top 6 C-Store Staff Talks

March 21, 2025 — 

The BandyWorks leadership survey polled c-store operators who provided their top 6 store staff talks. These c-store managers push themselves to find the best ways to build relationships. Top leaders know that their staff relationship is the key to great customer service, long-term loyalty, and perhaps most importantly, staff retention. That is why the leadership

(simulation data from elsewhere)
~~~
Relaxed crystal structures (computed, ±0.05 eV/atom)

NdGa2
Space group P6/mmm (No. 191), 3 atoms in the conventional cell
Cell: a = 4.244 Å, c = 4.199 Å
Nd ×1 at 0.0000 0.0000 0.0000; neighbours 12 Ga at 3.23 Å, 8 Nd at 4.20–4.24 Å
Ga ×2 at 0.3333 0.6667 0.5000; neighbours 3 Ga at 2.45 Å, 6 Nd at 3.23 Å
Volume 65.5 Å³ per formula unit, formation energy -0.802 eV/atom

---

Nd4Ni2Ga17
Space group Cm (No. 8), 46 atoms in the conventional cell
Cell: a = 46.719 Å, b = 4.148 Å, c = 4.406 Å, β = 93.86 °
Nd ×2 at 0.8064 0.5000 0.2916; neighbours 17 Ga at 3.24–4.03 Å, 4 Nd at 4.15–4.41 Å
Nd ×2 at 0.6926 0.0000 0.7149; neighbours 16 Ga at 3.23–3.52 Å, 4 Nd at 4.15–4.41 Å
Nd ×2 at 0.5788 0.5000 0.1238; neighbours 3 Ni at 2.84–3.65 Å, 14 Ga at 3.10–3.57 Å, 4 Nd at 4.15–4.41 Å
Nd ×2 at 0.9221 0.0000 0.8686; neighbours 16 Ga at 3.15–3.61 Å, 1 Ni at 3.69 Å, 4 Nd at 4.15–4.41 Å
Ga ×2 at 0.8928 0.5000 0.3581; neighbours 5 Ga at 2.40–2.58 Å, 5 Nd at 3.29–4.03 Å
Ga ×2 at 0.6053 0.0000 0.6407; neighbours 5 Ga at 2.49–2.62 Å, 4 Nd at 3.26 Å
Ga ×2 at 0.9443 0.5000 0.3671; neighbours 5 Ga at 2.40–2.63 Å, 4 Nd at 3.15–3.25 Å
Ga ×2 at 0.5522 0.0000 0.6638; neighbours 2 Ni at 2.42 Å, 3 Ga at 2.49–2.54 Å, 4 Nd at 3.10–3.45 Å
Ga ×2 at 0.6676 0.5000 0.2009; neighbours 5 Ga at 2.42–2.60 Å, 4 Nd at 3.23–3.25 Å
Ga ×2 at 0.8318 0.0000 0.8065; neighbours 5 Ga at 2.41–2.59 Å, 4 Nd at 3.24–3.26 Å
Ga ×2 at 0.6380 0.5000 0.6793; neighbours 6 Ga at 2.57–2.99 Å, 4 Nd at 3.28–3.57 Å
Ga ×2 at 0.6356 0.0000 0.1645; neighbours 6 Ga at 2.56–2.99 Å, 4 Nd at 3.36–3.48 Å
Ga ×2 at 0.8610 0.0000 0.3271; neighbours 6 Ga at 2.55–3.00 Å, 4 Nd at 3.28–3.61 Å
Ga ×2 at 0.8640 0.5000 0.8368; neighbours 6 Ga at 2.56–3.00 Å, 4 Nd at 3.41–3.49 Å
Ga ×2 at 0.7194 0.5000 0.2304; neighbours 5 Ga at 2.42–2.58 Å, 4 Nd at 3.26–3.28 Å
Ga ×2 at 0.7800 0.0000 0.7752; neighbours 5 Ga at 2.41–2.58 Å, 4 Nd at 3.26 Å
Ga ×2 at 0.7482 0.5000 0.7506; neighbours 8 Ga at 2.55–3.04 Å, 4 Nd at 3.32–3.50 Å
Ga ×2 at 0.7512 0.0000 0.2548; neighbours 8 Ga at 2.55–3.04 Å, 4 Nd at 3.31–3.52 Å
Ga ×2 at 0.5258 0.0000 0.1480; neighbours 4 Ni at 2.47–2.55 Å, 3 Ga at 2.51–2.58 Å, 2 Nd at 3.24 Å
Ga ×2 at 0.9787 0.0000 0.4517; neighbours 3 Ni at 2.42–2.45 Å, 4 Ga at 2.63–2.86 Å, 2 Nd at 3.32–3.56 Å
Ga ×2 at 0.9744 0.5000 0.8917; neighbours 2 Ni at 2.43 Å, 5 Ga at 2.58–2.86 Å, 2 Nd at 3.20 Å
Ni ×2 at 0.5011 0.5000 0.9713; neighbours 6 Ga at 2.42–2.47 Å, 2 Ni at 2.56–2.63 Å, 2 Nd at 3.65–3.69 Å
Ni ×2 at 0.5305 0.5000 0.4825; neighbours 5 Ga at 2.42–2.55 Å, 2 Ni at 2.56–2.63 Å, 2 Nd at 2.84–3.49 Å
Volume 426.0 Å³ per formula unit, formation energy -0.505 eV/atom

---

NdNiGa4
Space group Cmcm (No. 63), 24 atoms in the conventional cell
Cell: a = 4.111 Å, b = 15.547 Å, c = 6.483 Å
Nd ×4 at 0.5000 0.6149 0.7500; neighbours 13 Ga at 2.94–3.32 Å, 4 Ni at 3.25–3.65 Å, 4 Nd at 4.11–4.82 Å
Ga ×4 at 0.5000 0.0000 0.0000; neighbours 6 Ga at 2.86–2.95 Å, 4 Nd at 3.17 Å
Ga ×4 at 0.0000 0.9257 0.7500; neighbours 1 Ni at 2.31 Å, 8 Ga at 2.86–3.00 Å, 3 Nd at 2.94–3.30 Å
Ga ×8 at 0.5000 0.8116 0.9488; neighbours 3 Ni at 2.39–2.49 Å, 6 Ga at 2.58–3.00 Å, 3 Nd at 3.06–3.32 Å
Ni ×4 at 0.0000 0.7769 0.7500; neighbours 7 Ga at 2.31–2.49 Å, 4 Nd at 3.25–3.65 Å
Volume 103.6 Å³ per formula unit, formation energy -0.644 eV/atom

---

Nd2NiGa12
Space group P4/nbm (No. 125), 30 atoms in the conventional cell, origin choice 2
Cell: a = 5.966 Å, c = 15.339 Å
Nd ×4 at 0.7500 0.2500 0.2438; neighbours 16 Ga at 3.12–3.96 Å, 1 Ni at 3.74 Å, 4 Nd at 4.22 Å
~~~

image of barrista. While Simon Sinec's protrayal of being a great boss is emotionally rewarding, it begs the question as the ROI of becoming Noah's boss for c-store operations.

ROI of Becoming Noah’s Boss for C-Store Operations

February 5, 2025 — 

While Simon Sinek’s portrayal of being a great boss is emotionally rewarding, it begs the question as the ROI of becoming Noah’s boss for c-store operations. Naturally, everyone wants to be supportive, positive, and receive accolades for creating a great place to work. However, how much does it really benefit the owners and shareholders? Is

Image of Simon Sinec in his video Noah's Boss. How the leadership makes the difference to build staff engagement.

Becoming Noah’s Boss

December 19, 2024 — 

Becoming Noah’s boss is the goal of very manager. One that brings out the best, gives positive feedback, and customers love the service. It is the kind of manager that every c-store deserves and every cashier desires. When working to improve c-store operations, effective leadership has proven to be the most effective way to solve

Gift Giving and C-Store Category Managers

January 8, 2023 — 

The annual Christmas exchange means having just one relative to pick a gift. Trying to find just the right gift is always so hard. When I drew the name of my brother in law that loves different whiskeys, I knew I was in trouble. I sent a panic call to my good friend that runs

image of store manager overload. A common issue with c-store management given the stress of staff hiring challenges and the need to focus on development and growth

Does Your Operations System Help Your C-Store Manager Support the Customer Experience?

October 26, 2022 — 

With the big investments made into c-store technology, it is important to ask: Does your operations system help your c-store manager support the customer experience?  Too often, the store manager is given more responsibility without adequate system support for the daily operations. Store managers face challenging responsibilities and unprecedented staffing shortages. C-Store operations support systems

image of c-store manager doing yoga headstand as symbol to explain How c-store managers avoid overload is easy. Create high c-store retention: keep low c-store turnover by avoiding high staff stress le

How C-Store Managers Avoid Overload

August 29, 2022 — 

How c-store managers avoid overload is an important question for c-store chains. Many operators fear c-store manager burnout so much, they strictly limit changes that impact store managers. They even limit those changes that will make the store manager’s job easier. They often report there are just too many challenges with staffing, supply, regulations, and